Coming Up: May 30

Council meets on Monday. The most significant items on our agenda:

  • Electricity Fee Advocacy

'''
Computed bond strengths (gas phase, 298.15 K, ±0.02 eV)

COc1c[nH]c2cc(CN)ccc12

bond  radicals formed                                    bond dissociation enthalpy (eV)
C-H   COc1[c][nH]c2cc(CN)ccc12 + hydrogen atom ([H])     4.936
C-H   COc1c[nH]c2cc(CN)c[c]c12 + hydrogen atom ([H])     4.932
C-H   COc1c[nH]c2[c]c(CN)ccc12 + hydrogen atom ([H])     4.920
C-H   COc1c[nH]c2cc(CN)[c]cc12 + hydrogen atom ([H])     4.897
C-O   methoxy radical (C[O]) + NCc1ccc2[c]c[nH]c2c1      4.531
N-H   COc1c[nH]c2cc(C[NH])ccc12 + hydrogen atom ([H])    4.319
C-H   [CH2]Oc1c[nH]c2cc(CN)ccc12 + hydrogen atom ([H])   4.228
C-C   COc1c[nH]c2c[c]ccc12 + [CH2]N                      4.135
N-H   COC1=C[N]c2cc(CN)ccc21 + hydrogen atom ([H])       3.638
C-H   COc1c[nH]c2cc([CH]N)ccc12 + hydrogen atom ([H])    3.472
C-N   [CH2]c1ccc2c(OC)c[nH]c2c1 + amino radical ([NH2])  3.136
C-O   methyl radical ([CH3]) + NCc1ccc2c([O])c[nH]c2c1   2.311

Nc1ccc(C2NC2c2cccs2)cc1

bond  radicals formed                                   bond dissociation enthalpy (eV)
C-H   Nc1ccc(C2NC2c2cc[c]s2)cc1 + hydrogen atom ([H])   5.092
C-H   Nc1ccc(C2NC2c2[c]ccs2)cc1 + hydrogen atom ([H])   5.007
C-H   Nc1ccc(C2NC2c2c[c]cs2)cc1 + hydrogen atom ([H])   4.991
C-C   Nc1ccc(C2[CH]N2)cc1 + [c]1cccs1                   4.956
C-H   Nc1[c]cc(C2NC2c2cccs2)cc1 + hydrogen atom ([H])   4.909
C-C   Nc1cc[c]cc1 + [CH]1NC1c1cccs1                     4.847
C-H   Nc1c[c]c(C2NC2c2cccs2)cc1 + hydrogen atom ([H])   4.841
C-N   amino radical ([NH2]) + [c]1ccc(C2NC2c2cccs2)cc1  4.525
C-H   Nc1ccc([C]2NC2c2cccs2)cc1 + hydrogen atom ([H])   4.210
N-H   Nc1ccc(C2[N]C2c2cccs2)cc1 + hydrogen atom ([H])   4.157
C-H   Nc1ccc(C2N[C]2c2cccs2)cc1 + hydrogen atom ([H])   4.071
N-H   [NH]c1ccc(C2NC2c2cccs2)cc1 + hydrogen atom ([H])  3.910

C=CCOC(=O)c1cccc(C#N)c1

bond  radicals formed                                    bond dissociation enthalpy (eV)
C-C   C=CCOC(=O)c1c[c]ccc1 + [C]#N                       5.775
C-H   C=CCOC(=O)c1[c]c(C#N)ccc1 + hydrogen atom ([H])    5.014
C-H   C=CCOC(=O)c1cc[c]c(C#N)c1 + hydrogen atom ([H])    4.973
C-H   C=CCOC(=O)c1[c]ccc(C#N)c1 + hydrogen atom ([H])    4.961
C-H   C=CCOC(=O)c1c[c]cc(C#N)c1 + hydrogen atom ([H])    4.930
C-H   [CH]=CCOC(=O)c1cccc(C#N)c1 + hydrogen atom ([H])   4.856
C-H   C=[C]COC(=O)c1cccc(C#N)c1 + hydrogen atom ([H])    4.764
C-C   C=CCO[C]=O + N#Cc1c[c]ccc1                         4.661
C-O   C=CC[O] + N#Cc1cccc([C]=O)c1                       4.405
C-C   vinyl radical ([CH]=C) + [CH2]OC(=O)c1cccc(C#N)c1  4.320
C-H   C=C[CH]OC(=O)c1cccc(C#N)c1 + hydrogen atom ([H])   3.622
C-O   allyl radical ([CH2]C=C) + N#Cc1cccc(C([O])=O)c1   3.273

COC(C)(C)CNC(C)=O

bond  radicals formed                              bond dissociation enthalpy (eV)
N-H   COC(C)(C)C[N]C(C)=O + hydrogen atom ([H])    4.727
C-H   [CH2]C(C)(CNC(C)=O)OC + hydrogen atom ([H])  4.424
C-H   [CH2]C(=O)NCC(C)(C)OC + hydrogen atom ([H])  4.269
C-N   [CH2]C(C)(C)OC + CC([NH])=O                  4.254
C-N   COC(C)(C)C[NH] + acetyl radical (C[C]=O)     4.222
C-H   [CH2]OC(C)(C)CNC(C)=O + hydrogen atom ([H])  4.146
C-H   COC(C)(C)[CH]NC(C)=O + hydrogen atom ([H])   4.087
C-C   COC(C)(C)CN[C]=O + methyl radical ([CH3])    3.829
C-O   methoxy radical (C[O]) + C[C](C)CNC(C)=O     3.786
C-C   CO[C](C)CNC(C)=O + methyl radical ([CH3])    3.760
C-O   methyl radical ([CH3]) + CC(=O)NCC(C)(C)[O]  3.593
C-C   CO[C](C)C + [CH2]NC(C)=O                     3.507

CC(=O)NCNC(=O)Cc1ccc(C#N)cc1
'''

  • Energy Procurement

  • Parade Fees

Following is more information and my take on agenda items.

As always, any mistakes or opinions belong to me and me alone, not to Council or City staff.

While I express my current views below, I work hard to go into meetings ready to listen and with an open mind. I learn new information and participate in debate. This always informs, and sometimes changes, how I vote on issues.

If you would like to watch the meeting or read any of its supporting material for yourself, you can do so by clicking here. The City will post the highlights of Council’s decisions here.

Electricity Advocacy

One role of Council: advocating to senior government on behalf of our residents.

One big issue for Grande Prairie residents: the skyrocketing cost of electricity.

A big portion of every electricity bill is distribution and energy fees. In Alberta, there is a huge disparity in these energy fees. A Grande Prairie resident is expected to pay far more than residents in Calgary, Edmonton, and other southern Alberta municipalities. The reason for that: our residents are expected to subsidize service into northern rural areas.

This isn’t fair. ALL Albertans benefit from the economic activity happening in rural and northern Alberta. Therefore, all Albertans should contribute to the energy system.

Council has been advocating to the province to change how distribution and transmission fees are calculated. We believe that all urban areas should pay equal rates.

On Monday, we will be looking at a potential Resolution to bring forward to the Alberta Municipalities conference in September. This Resolution calls for our electrical system to be equalized across Alberta. If this Resolution passes at convention, it will become a point of advocacy for Alberta Municipalities.

You can read the Resolution here. One graph from the Resolution worth checking out:

I’ll be supporting Council approving this Resolution. It is an established area of priority for Council. Asking Alberta Municipalities to support it is an important advocacy strategy.

City Electricity Procurement

Electricity is a major cost for municipalities. To limit this cost, Alberta Municipalities operates an energy program. Members purchase electricity together. By making bulk purchases, costs are lowered. The City of Grande Prairie has been participating in this program since 2001 and has seen good results.

/*
# Computed tautomeric equilibria (gas phase, 298.15 K, from a machine-learned potential, ±1.4 kJ/mol)

| tautomer A | tautomer B | ΔH (A to B) (kJ/mol) | ΔG (A to B) (kJ/mol) |
| --- | --- | --- | --- |
| Cc1nc(Cl)c[nH]1 | Cc1ncc(Cl)[nH]1 | 7.4 | 7.6 |
| Cc1nc(Cl)c[nH]1 | C=C1NC=C(Cl)N1 | 121.8 | 124.2 |
*/

It is proposed that the City lock in long-term rates by entering into a power purchasing agreement that will last until 2027. Long-term contracts provide budget stability and are likely to deliver lower rates than shorter term procurements would deliver. Council will be debating whether or not to authorize this long term agreement.

Parade Fees

When the City organizes a parade, it charges floats a fee to help cover City costs. Non-profits are charged $10.50 and for-profit companies are charged $105.

It is recommended that Council waive these fees for 2022.

I look forward to hearing from City Administration about why this recommendation is being made. But I assume it is to help kickstart the Canada Day Parade after a few years of it being cancelled.

I’m likely to support this recommendation. However, first I need to know more about decoration requirements for floats. In the past, I’ve seen company branded trucks with little to no decorations. They seemed to be entering the parade as a form of cheap advertising without making effort to enhance the celebrations. I don’t like this. If we are going to give free parade entries, we should require effort be put into decorating for-profit entries.

That’s what is on our agenda for Monday. I’d love to hear your thoughts.

You can comment below. Or, you can contact me at or 780-402-4166. I'm happy to talk online or over the phone. I'm also always willing to setup a time to meet for coffee.

We also always have great conversation in the GP Round Table group on Facebook.

After Council meeting, you will be able to find highlights posted by the City here.

Thanks for reading!


Dylan BresseyComment